Request.
How many lines below contain "YbPd2In"?

Material.
## Crystal structures (computed, ±0.07 eV per atom)

Li4Mn3OF11
Space group P1 (No. 1), 19 atoms in the conventional cell
Cell: a = 5.510 Å, b = 5.622 Å, c = 6.809 Å, α = 98.93 °, β = 100.41 °, γ = 96.28 °
Li ×1 at 0.9527 0.9842 0.9293; neighbours 4 F at 1.81–1.85 Å
Li ×1 at 0.6761 0.3987 0.8836; neighbours 4 F at 1.84–2.28 Å, 1 O at 2.07 Å
Li ×1 at 0.8274 0.7609 0.3095; neighbours 6 F at 1.90–2.36 Å
Li ×1 at 0.5788 0.1847 0.2977; neighbours 4 F at 1.85–1.88 Å
Mn ×1 at 0.4016 0.8330 0.6432; neighbours 5 F at 1.79–2.27 Å, 1 O at 2.11 Å
Mn ×1 at 0.1284 0.3122 0.5891; neighbours 5 F at 1.81–2.31 Å, 1 O at 1.84 Å
Mn ×1 at 0.2705 0.5798 0.0767; neighbours 5 F at 1.80–2.49 Å, 1 O at 2.07 Å
O ×1 at 0.3476 0.5309 0.7879; neighbours 3 Mn at 1.84–2.11 Å, 1 Li at 2.07 Å
F ×1 at 0.1429 0.9793 0.7317; neighbours 1 Li at 1.85 Å, 2 Mn at 1.87–2.24 Å
F ×1 at 0.4557 0.8766 0.1454; neighbours 1 Mn at 1.80 Å, 2 Li at 1.86–2.36 Å
F ×1 at 0.1640 0.6354 0.4202; neighbours 3 Mn at 1.92–2.49 Å, 1 Li at 2.11 Å
F ×1 at 0.0881 0.2890 0.0602; neighbours 1 Mn at 1.80 Å, 1 Li at 1.81 Å
F ×1 at 0.6471 0.7434 0.5213; neighbours 1 Mn at 1.79 Å, 1 Li at 1.90 Å
F ×1 at 0.3835 0.1641 0.4901; neighbours 1 Li at 1.85 Å, 2 Mn at 1.88–2.27 Å
F ×1 at 0.9687 0.7176 0.0535; neighbours 3 Li at 1.83–2.28 Å, 1 Mn at 1.90 Å
F ×1 at 0.5715 0.4476 0.1579; neighbours 3 Li at 1.88–2.13 Å, 1 Mn at 1.92 Å
F ×1 at 0.8641 0.4078 0.6876; neighbours 1 Mn at 1.81 Å, 1 Li at 1.84 Å
F ×1 at 0.6314 0.0443 0.8448; neighbours 2 Li at 1.85–1.95 Å, 1 Mn at 1.85 Å
F ×1 at 0.9000 0.1106 0.3703; neighbours 2 Li at 1.86–1.93 Å, 1 Mn at 1.89 Å
Volume 202.9 Å³ per formula unit, formation energy −53.95 eV per formula unit

TiCu2Sb
Space group Fm-3m (No. 225), 16 atoms in the conventional cell
Cell: a = 6.283 Å
Ti ×4 at 0.5000 0.0000 0.0000; neighbours 8 Cu at 2.72 Å, 6 Sb at 3.14 Å
Cu ×8 at 0.2500 0.7500 0.7500; neighbours 4 Ti at 2.72 Å, 4 Sb at 2.72 Å, 6 Cu at 3.14 Å
Sb ×4 at 0.0000 0.5000 0.5000; neighbours 8 Cu at 2.72 Å, 6 Ti at 3.14 Å
Volume 62.0 Å³ per formula unit, formation energy 0.24 eV per formula unit
Same arrangement of atoms: Ta2NbRh, LiLuTl2, YbPd2In, HfNbRe2

Np3B
Space group Fm-3m (No. 225), 16 atoms in the conventional cell
Cell: a = 6.289 Å
Np ×8 at 0.7500 0.7500 0.7500; neighbours 4 B at 2.72 Å, 22 Np at 2.72–4.45 Å
Np ×4 at 0.5000 0.0000 0.5000; neighbours 20 Np at 2.72–4.45 Å, 6 B at 3.14 Å
B ×4 at 0.0000 0.0000 0.5000; neighbours 14 Np at 2.72–3.14 Å
Volume 62.2 Å³ per formula unit, formation energy 1.01 eV per formula unit

Na8BeAl4Si7Cl2O24
Space group P-4 (No. 81), 46 atoms in the conventional cell
Cell: a = 8.794 Å, c = 8.856 Å
Na ×4 at 0.1816 0.3267 0.0704; neighbours 3 O at 2.37–2.51 Å, 1 Cl at 2.74 Å
Na ×4 at 0.7028 0.8207 0.5615; neighbours 3 O at 2.31–2.46 Å, 1 Cl at 2.89 Å
Be ×1 at 0.0000 0.0000 0.5000; neighbours 4 O at 1.63 Å
Al ×4 at 0.7519 0.5000 0.7511; neighbours 4 O at 1.73 Å
Si ×1 at 0.0000 0.0000 0.0000; neighbours 4 O at 1.61 Å
Si ×1 at 0.5000 0.5000 0.0000; neighbours 4 O at 1.61 Å
Si ×4 at 0.7593 0.9943 0.2536; neighbours 4 O at 1.58–1.67 Å
Si ×1 at 0.5000 0.5000 0.5000; neighbours 4 O at 1.62 Å
Cl ×2 at 0.5000 0.0000 0.7458; neighbours 4 Na at 2.74–2.89 Å
O ×4 at 0.3577 0.4401 0.9020; neighbours 1 Si at 1.61 Å, 1 Al at 1.73 Å, 1 Na at 2.37 Å
O ×4 at 0.0516 0.1425 0.8974; neighbours 2 Si at 1.61–1.67 Å, 1 Na at 2.51 Å
O ×4 at 0.8546 0.3417 0.8101; neighbours 1 Si at 1.62 Å, 1 Al at 1.74 Å, 1 Na at 2.38 Å

Reply.
1